# Request
Count the lines further down that hold "structure"?

# Material
## Relaxed crystal structures (calculated, from a machine-learned potential, ±5 kJ/mol per atom)

### BeRh2Si
Space group Fm-3m (No. 225), 16 atoms in the conventional cell
Cell: a = 5.673 Å
Be ×4 at 0.5000 0.5000 0.5000
Si ×4 at 0.0000 0.0000 0.0000
Rh ×8 at 0.7500 0.7500 0.2500
Volume 45.6 Å³ per formula unit, formation energy −319 kJ/mol
Same arrangement of atoms: LiTm2In, LiY2Os, Ho2ZnTl, Dy2PtCu

### NbVO4
Space group I4_1/a (No. 88), 24 atoms in the conventional cell, origin choice 2
Cell: a = 4.845 Å, c = 10.094 Å
Nb ×4 at 0.5000 0.7500 0.6250
V ×4 at 0.5000 0.2500 0.8750
O ×16 at 0.2614 0.9993 0.7198
Volume 59.2 Å³ per formula unit, formation energy −1543 kJ/mol
Same arrangement of atoms: TbHfO4

* * *

Crystal structure (calculated, ±1.2 kcal/mol per atom)

### Gd3PbC
Space group Pmmm (No. 47), 5 atoms in the conventional cell
Cell: a = 3.602 Å, b = 4.921 Å, c = 6.786 Å
Gd ×2; neighbours 2 C at 2.47 Å, 8 Gd at 3.39–3.60 Å, 4 Pb at 3.49 Å
Gd ×1; neighbours 2 C at 2.46 Å, 2 Pb at 3.39 Å, 10 Gd at 3.49–3.60 Å
Pb ×1; neighbours 10 Gd at 3.39–3.49 Å, 2 Pb at 3.60 Å
C ×1; neighbours 6 Gd at 2.46 Å
Volume 120.3 Å³ per formula unit, formation energy -63 kcal/mol

* * *

Crystal structure (±0.03 eV per atom)

### Li6MnV3P6O24
Space group P1 (No. 1), 80 atoms in the conventional cell
Cell: a = 9.606 Å, b = 9.652 Å, c = 9.712 Å, α = 85.61 °, β = 86.63 °, γ = 86.85 °
Li: neighbours 3 to 4 O at 1.82–2.44 Å
Mn: neighbours 6 O at 1.89–2.27 Å
V: neighbours 6 O at 1.87–2.07 Å, 1 to 2 V at 2.78–2.87 Å
P: neighbours 4 O at 1.49–1.59 Å
O: neighbours 1 P at 1.49–1.59 Å, 0 to 1 Mn at 1.89–2.27 Å, 0 to 3 Li at 1.82–2.44 Å, 0 to 2 V at 1.87–2.07 Å
Volume 447.6 Å³ per formula unit, formation energy -102.85 eV per formula unit

# Reply
3